Workout Guilt

Hi , I have lost 51 pounds and am on my way to losing 107 ...I do a fair amount of cardio, and yoga everyday. I run/walk and use my stationary bike. This is my issue, I have a really hard time taking a day off from working out. I feel so guilty if I even think about it. But the problem is sometimes I am legit today. I want to go home and take a nap after work ( I am a teacher) but I feel so guilty because I know I still have 56 pounds until my first goal and I don't want to slack off. People tell me to give myself a break but how? How can one justify a break from exercise when you still have so much work to do? I never eat back my exercise calories btw...It is something I just don't want to do..Please give me some advice..I am at 1700 calories right now and I am losing each week..I don't want to mess that up :) TIA


  • TeaBea
    TeaBea Posts: 14,517 Member
    edited April 2017
    As you get closer to goal please reconsider eating back a portion of exercise calories.....that's how MFP is designed. Large deficits make it harder for your body to support existing lean muscle mass. You want to lose fat not muscle. Adding strength training will help too.

    As far as days off and "guilt." You are exercising for your health. There is physical health & mental health.

    Flexibility is also part of being fit. Use just light hatha yoga or a stretch workouts for "semi-rest" days. Not doing cardio every single day isn't anything to feel guilty about.
  • quiksylver296
    quiksylver296 Posts: 28,439 Member
    JoRocka wrote: »
    Rest is part of the training plan.

    I'm team couch and chips books on rest days. And I have no regrets.

    @JoRocka, you always crack me up. I modified your statement to fit me.

  • SonyaCele
    SonyaCele Posts: 2,841 Member
    schedule rest days into your weekly workout plan, so that way when the rest day comes you can relax guilt free. and rest days don't mean you lay in bed all day, well they can mean that if you want, but my rest days are still fairly active with walking and stuff, im just not lifting or running or doing something strenuous. Rest is important, you will progress more efficiently if you incorporate rest days.
  • NorthCascades
    NorthCascades Posts: 10,968 Member
    Hi , I have lost 51 pounds and am on my way to losing 107 ...I do a fair amount of cardio, and yoga everyday. I run/walk and use my stationary bike. This is my issue, I have a really hard time taking a day off from working out. I feel so guilty if I even think about it. But the problem is sometimes I am legit today. I want to go home and take a nap after work ( I am a teacher) but I feel so guilty because I know I still have 56 pounds until my first goal and I don't want to slack off. People tell me to give myself a break but how? How can one justify a break from exercise when you still have so much work to do? I never eat back my exercise calories btw...It is something I just don't want to do..Please give me some advice..I am at 1700 calories right now and I am losing each week..I don't want to mess that up :) TIA

    This way of looking at things is not helpful of healthy.

    There are two separate issues. One is that if you're exercising every day without a break and not fueling that properly, of course you feel legitimately tired, it's like refusing to put gas in your car and then being surprised when you get stuck. The second is that you didn't gain all your weight overnight, you shouldn't expect to lose it all quickly and you shouldn't punish yourself for taking a realistic amount of time.
  • srosenthal1225
    srosenthal1225 Posts: 44 Member
    thank you all for the heartfelt advice. It is much appreciated..
  • DamieBird
    DamieBird Posts: 651 Member
    As other people have said, rest is part of fitness! Sometimes, your body needs it! I struggle with injury and know that some days I HAVE to just take the day off. Yesterday happened to be one of them, so I set a 'reverse goal' to stay below 5k steps to give my knee a break. I spent most of the afternoon binge watching Netflix and cuddling with my dogs and not feeling guilty about it, even though I have a long way to go.

    You're doing awesome, and don't let yourself forget that you've put in so much hard work!! Your body - and your mind! - need a break every now and again :).
  • lilawolf
    lilawolf Posts: 1,690 Member
    edited April 2017
    Every couple weeks I purposely have a day that I don't leave my house or do ANYTHING if I can help it. Naps, cuddles, couch, books/video games/tv...just a mental health day. I certainly make sure I have at least 2 rest days that involve nothing but normal activity and walking per week.

    Not eating enough (including eating back my exercise calories) means I get sick. Not resting enough means I get injured. Thats all there is to it. My workout schedule is fairly extreme though.

    There should never be guilt about food/exercise or taking care of yourself. How fast are you losing?

    ETA: I justify it because if push through when I'm truly tired, I just get sick and end up taking 3-7 days off instead of just 1.
  • kzooyogi
    kzooyogi Posts: 121 Member
    Rest is absolutely required! You don't want to burn yourself out, and pushing yourself through workouts when you're to the point of exhaustion is only going to hurt you in the long run. Remember that it likely took years to put on the excess weight, so you need to allow yourself ample time to take it off as well. It looks like you're doing everything else right, so put a little trust in the rest of the process and know that your efforts will be returned to you.

    You have nothing to gain, and everything to lose by overdoing it! Give yourself some time and space. Since you're into yoga, my recommendation is downloading the Headspace app. It's $12.99/month, but well worth it. (I should add that I am in no way affiliated with Headspace... just a happy customer!). There are meditation packs for people who are training for sports, trying to lose weight, etc. that will help to put and keep you in the right mindset to find success.

    Best of luck to you - you are well on your way!
  • lifting_momlife
    lifting_momlife Posts: 26 Member
    listen to your body! if you're tired, hun, rest! you don't wanna burn yourself out or cause an injury.
  • BrianSharpe
    BrianSharpe Posts: 9,248 Member
    As others have aptly pointed out recovery is necessary part of the process in improving fitness but recovery doesn't necessarily mean rest. For example you mentioned that you're walking and running. Running requires recovery, walking (unless you're race walking or traipsing up and down challenging terrain etc) is a recovery activity. Similarly with cycling, you can alternate harder workouts with low intensity recovery rides.

(a data listing from elsewhere)
____________
Crystal structure (calculated, ±1.2 kcal/mol per atom)

### Er6Pd5Ga17
Space group C2/m (No. 12), 56 atoms in the conventional cell
Cell: a = 15.520 Å, b = 4.178 Å, c = 15.523 Å, β = 103.92 °
Er ×4 at 0.7468 0.5000 0.2510; neighbours 12 Ga at 3.11–3.19 Å, 4 Pd at 3.50–3.63 Å, 4 Er at 3.74–4.18 Å
Er ×4 at 0.8996 0.5000 0.0977; neighbours 14 Ga at 3.00–3.55 Å, 2 Pd at 3.01–3.02 Å, 3 Er at 3.74–4.18 Å
Er ×4 at 0.9089 0.0000 0.5935; neighbours 4 Pd at 3.01–3.08 Å, 12 Ga at 3.03–3.60 Å, 4 Er at 3.80–4.51 Å
Ga ×4 at 0.6771 0.5000 0.0403; neighbours 4 Ga at 2.54–2.69 Å, 2 Pd at 2.71 Å, 4 Er at 3.02–3.35 Å
Ga ×4 at 0.6736 0.0000 0.5435; neighbours 3 Ga at 2.60–2.65 Å, 3 Pd at 2.61 Å, 4 Er at 3.04–3.55 Å
Ga ×4 at 0.9538 0.5000 0.3274; neighbours 3 Ga at 2.59–2.70 Å, 3 Pd at 2.60–2.62 Å, 4 Er at 3.03–3.46 Å
Ga ×4 at 0.9618 0.0000 0.8222; neighbours 4 Ga at 2.55–2.68 Å, 2 Pd at 2.69 Å, 4 Er at 3.04–3.45 Å
Ga ×4 at 0.7307 0.0000 0.3959; neighbours 4 Ga at 2.49–2.65 Å, 1 Pd at 2.53 Å, 5 Er at 3.04–3.60 Å
Ga ×4 at 0.7396 0.5000 0.8933; neighbours 4 Ga at 2.47–2.69 Å, 1 Pd at 2.56 Å, 5 Er at 3.03–3.53 Å
Ga ×4 at 0.6015 0.0000 0.2643; neighbours 4 Ga at 2.49–2.70 Å, 1 Pd at 2.59 Å, 5 Er at 3.07–3.55 Å
Ga ×4 at 0.6089 0.5000 0.7657; neighbours 4 Ga at 2.47–2.64 Å, 1 Pd at 2.51 Å, 5 Er at 3.00–3.58 Å
Ga ×2 at 0.5000 0.5000 0.0000; neighbours 4 Ga at 2.67 Å, 4 Pd at 2.76 Å, 4 Er at 3.20 Å
Pd ×4 at 0.8943 0.0000 0.3969; neighbours 6 Ga at 2.51–2.62 Å, 2 Pd at 2.89 Å, 4 Er at 3.01–3.50 Å
Pd ×4 at 0.9072 0.5000 0.9048; neighbours 8 Ga at 2.56–2.76 Å, 4 Er at 3.01–3.63 Å
Pd ×2 at 0.0000 0.5000 0.5000; neighbours 4 Ga at 2.60 Å, 4 Pd at 2.89 Å, 4 Er at 3.08 Å
Volume 488.5 Å³ per formula unit, formation energy -508 kcal/mol


Crystal structures

V6GaSi
Space group Pm-3 (No. 200), 8 atoms in the conventional cell
Cell: a = 4.748 Å
V ×6 at 0.0000 0.5000 0.7563; neighbours 10 V at 2.31–2.91 Å, 2 Si at 2.64 Å, 2 Ga at 2.67 Å
Ga ×1 at 0.5000 0.5000 0.5000; neighbours 12 V at 2.67 Å
Si ×1 at 0.0000 0.0000 0.0000; neighbours 12 V at 2.64 Å
Volume 107.0 Å³ per formula unit, formation energy -60 kcal/mol

SiO4
Space group P1 (No. 1), 15 atoms in the conventional cell
Cell: a = 4.942 Å, b = 6.028 Å, c = 8.913 Å, α = 85.17 °, β = 89.22 °, γ = 68.91 °
Si ×1 at 0.9706 0.4554 0.6907; neighbours 4 O at 1.59–1.65 Å, 1 Si at 2.35 Å
Si ×1 at 0.1117 0.5432 0.0041; neighbours 3 O at 1.51–1.61 Å
Si ×1 at 0.5742 0.4410 0.5551; neighbours 5 O at 1.59–1.88 Å, 1 Si at 2.35 Å
O ×1 at 0.5540 0.2658 0.3936; neighbours 1 O at 1.37 Å, 1 Si at 1.88 Å
O ×1 at 0.5709 0.0060 0.8521; neighbours 1 O at 1.21 Å
O ×1 at 0.6802 0.6567 0.6086; neighbours 2 Si at 1.64–1.67 Å
O ×1 at 0.2464 0.7327 0.9850; neighbours 1 Si at 1.51 Å
O ×1 at 0.2713 0.4619 0.6287; neighbours 2 Si at 1.59 Å
O ×1 at 0.1200 0.0127 0.2519; neighbours 1 O at 1.19 Å
O ×1 at 0.0072 0.1527 0.1488; neighbours 1 O at 1.19 Å
O ×1 at 0.0743 0.4204 0.1670; neighbours 1 Si at 1.61 Å
O ×1 at 0.9794 0.4467 0.8724; neighbours 2 Si at 1.60–1.62 Å
O ×1 at 0.5307 0.4983 0.3625; neighbours 1 O at 1.37 Å, 1 Si at 1.72 Å
O ×1 at 0.8737 0.2409 0.6335; neighbours 2 Si at 1.65 Å
O ×1 at 0.5688 0.1090 0.9627; neighbours 1 O at 1.21 Å
Volume 82.3 Å³ per formula unit, formation energy -158 kcal/mol

LiHO2
Space group P-1 (No. 2), 8 atoms in the conventional cell
Cell: a = 3.416 Å, b = 4.707 Å, c = 6.972 Å, α = 72.42 °, β = 83.07 °, γ = 88.65 °
Li ×2 at 0.2803 0.4874 0.3809; neighbours 3 O at 1.85–1.90 Å
____________
-- end --

    Having said that, there are days when you just need the extra rest. If you take a day off don't beat yourself up over it. One day of rest is not going to derail your plans, the need for rest is usually more mental than physical but if you're tired relax and recharge.
  • winejunky143
    winejunky143 Posts: 153 Member
    I have felt the same way throughout my entire journey and now that I'm at my goal weight I still haven't stopped pushing. Even though the weight is gone I still have guilt if I don't workout one day or have a cheat meal. I did however always have one rest day a week. Not by choice but because of circumstance. Instead of calling it a rest day and doing nothing maybe look at it as a day to catch up on something else. Instead of doing your normal workout try catching up on some cleaning or do a craft. Keep yourself busy with something that makes you happy and will help you feel like you did something important with your time.
  • kellysmith410
    kellysmith410 Posts: 58 Member
    Not only is rest necessary physically but so important for your mental health.
    It sounds like you have a slightly unhealthy relationship with your eating habits & exercise.

    Relax - take a break every now and then and be kind to yourself. Be proud of how far you've come.